In a season where consumers exchange expectations of peace and goodwill for short-lived marketing ‘magic,’ Rob Tennant’s impressively on-point Booksmart is an entertaining call beckoning us back to a sane conscience for the holidays.
Plan-B Theatre’s production, which has sold out the house in every performance, is as pitch perfect as an original holiday show can be. From Jerry Rapier’s direction to a quintet of actors who make their roles rock-solid believable with the right comedic effect, Booksmart succeeds in bringing audiences directly into the break room where employees of this fictional big box bookselling retailer escape to and commiserate with each other. Rounding out the effect nicely is an ingenious little ‘War on Christmas,’ courtesy of Cheryl Ann Cluff’s sound design and music selections. It is almost frightening how many renditions of Rudolph the Red-Nosed Reindeer are available, interpreted in every musical genre that comes quickly to mind.
Tennant’s play works so well in how it balances realities with comedy that it could be one of the more effective elements in a union organizing campaign for retail workers who are as underpaid and exhausted as they are abused and exploited by their callous employers. Never appearing preachy, the compactly written play captures a fairly comprehensive range of retail workers and what they must endure especially in the final furious days before Christmas. Booksmart is Tennant’s first play to be produced. It was selected (along with Carleton Bluford’s Mama) unanimously in a blind reading process involving 24 submissions from Utah-based playwrights 35 and younger in the inaugural competition for the David Ross Fetzer Foundation for Emerging Artists (The Davey Foundation).
There is Casey, who is trying to recruit his peers to join his protest either by stopping or slowing their work. Out of college with degree in hand, he sees more inertia than momentum in his career path while trying to figure out how to reduce the debt from student loans. Alex, smart and responsible, faces having to move because she can no longer afford the apartment rent. Cindy, the youngest of the group, is commendable in her youthful resilience to stay even the lightest bit cheerful when facing down the most belligerent customer. She wants to take game design courses in college but needs to save up money for them.
Ruth is growing weary that as she approaches the end of her forties she has little to show for in financial long-term security. Ed is suspended in an oddly funny limbo – a hippie with authentic roots who might seem a bit flighty but who also understands just how retail work wears on the soul and why medicinal comfort is always welcomed therapy.
The cast amplifies Tennant’s script with the right energy and the natural feel of the comedy which is refreshingly unpredictable. Tyson Baker adds all of the right contours to Casey’s character. He handles lines especially well when he explains why he has decided the time is now to fight for their rights: “Part of it. I feel I’ve become much less frivolous and more engaged with the world and the needs of those outside myself. In the past 8 months.”
Sarah Danielle Young shapes the character of Alex with the chemistry that grows in her interactions not only with her co-workers but especially Casey as she warms toward the purpose of his cause. Alex certainly would draw a chorus of ‘Amen’ from frazzled retail employees who are more than familiar with the circumstances she describes in trying to find books for customers on the vaguest of descriptions or attempting to explain to customers that she has no control over pricing or dealing with exasperations of non-denominational protocol in a holiday season when everyone can be so easily offended.
Anne Louise Brings essays Cindy right on the money: bright, idealistic and charmingly hopeful even as she wonders how much more she can hold onto her aplomb in the various customer phone call scenes that pop up throughout the play. Cindy aspires to the unconventional heroine figures such as The Hunger Games’ Katniss and she is always ready to share her knowledge. Her vocabulary suits her as a bookstore employee, such as when she explains how a baker’s dozen came about: ‘It’s a vestigial quirk of early attempts at consumer protection. In 18th Century France the authorities instituted harsh penalties for anyone who sold “light loaves.” In a better-safe-than-sorry move, bakers at the time started just throwing in a free loaf of bread as a show of good faith, hence 13 loaves of bread in a baker’s dozen.’
April Fossen, always a skilled veteran on the Plan-B stage, gives Ruth an elucidating portrayal. There is no denying the truth when she delivers lines such as, “Regardless, during this week of peace and love, I may end up shanking someone.”
No doubt all of the character assignments are demanding especially in the tightly focused minimalism of Plan-B’s productions but Joe Crnich likely had the toughest of the group, ensuring his hippie character of Ed does not lapse into buffoonery or parody. Tennant’s script is nuanced enough to not let the major takeaway be overwhelmed by the urge to keep the audience laughing. Crnich imbues the sharp social critique very well. One example: “Oh, I don’t know any hippies. They’re always talking weird. And I really like gluten. It’s become a wedge in the community.”
Every aspect of the production is convincing, right down to the nondescript breakroom which shows little evidence that it is the holiday season. However, when characters exit through the door, there is the inevitable blaring of some rendition of Rudolph, each time reminding us of the patience to not go clock-tower crazy with the constant din of annoying holiday music. The phone call scenes blend in with the narrative at the right moments, as with the two dream sequences. The highlight, of course, comes when Ruth imagines what it would be like to tell customers off in the most unapologetic way possible: ‘You, sir, were, and continue to be exceedingly rude, and I know that we exist in a culture that holds the concept of “The customer is always right” as a sacrosanct fetish, but I’m afraid it just isn’t factually true … Hush, I’m not done.’
This is the fourth year in a row that Plan-B, in the midst of a perfect 25th anniversary season so far, has offered a holiday show and with Booksmart, the canon of alternative holiday entertainment is shaping up very nicely. The first two years brought Radio Hour episodes – an outstanding Matthew Ivan Bennett adaptation of Sir Arthur Conan Doyle’s only Christmas tale (Sherlock Holmes and The Adventure of The Blue Carbuncle) and the deliciously demented Fairyana by Eric Samuelsen. Last year’s full-length production of Christmas with Misfits by Julie Jensen comprised sensitively comedic tales of how people can dictate their own terms for celebrating the holiday.
Booksmart complements the set of holiday productions perfectly, more than gently reminding people that perhaps we should think about the expense of taking bit by bit pieces of our humanity and soul when it comes to the mad dash of commercialism in pursuit of holiday perfection. And, Casey and his fellow workers are just asking for a simple modicum to find their own happiness – which is a holiday season goal that no one should ever deny.
The show ends its run of 11 performances at the Studio Theatre of the Rose Wagner Center for Performing Arts on Dec. 13. Plan-B has set a pre-paid wait list that begins one hour before performances, and individuals must be in the box office, in person, to be added to the list. At show time, those on the wait list will be seated, in order, in any open seats. Those unable to be seated will receive a full refund.
For more information, visit Plan-B.
All photos, courtesy of Rick Pollock.

**Task**
Keep only the lines below with "ethyl".

**Data**
'''
Geometry of O=C(C[C@H]1[C@@H](CO)[C@H](NO)OC[C@H]1F)c1nccnc1[N+](=O)[O-], C12H15FN4O6, calculated (isolated molecules, Å, at the energy minimum)

Rotational constants (GHz): 0.437, 0.169, 0.154

38
O=C(C[C@H]1[C@@H](CO)[C@H](NO)OC[C@H]1F)c1nccnc1[N+](=O)[O-]
O 1.148 -4.797 -0.196
O -1.447 3.137 -0.328
N 0.761 -3.849 0.448
N 2.783 -0.772 0.942
O -0.980 -0.795 1.003
C -0.277 2.175 -2.192
C -1.623 0.758 -0.711
C -0.374 0.772 -1.612
O -3.893 1.797 0.498
H 1.064 0.859 0.050
C -1.909 -0.584 -0.062
C -0.273 3.235 -1.107
H 4.074 -2.912 3.185
H -2.485 0.988 -1.341
H 1.776 0.668 -1.533
H -1.117 2.350 -2.865
F 0.887 2.314 -2.942
C 1.782 -2.899 0.932
C 3.442 -2.538 2.393
C 3.562 -1.239 1.917
H -4.285 2.671 0.542
H -0.266 4.228 -1.548
O -0.396 -3.624 0.787
H -1.820 -1.379 -0.805
O 0.543 -1.935 -1.467
C 1.881 -1.603 0.424
H -2.632 1.179 1.847
H 4.294 -0.559 2.330
C 1.037 -1.116 -0.723
N -2.670 1.980 1.226
C 0.925 0.372 -0.912
H -2.930 -0.589 0.326
H -0.976 -1.737 1.204
H -0.533 0.072 -2.434
C -1.547 1.885 0.326
N 2.533 -3.380 1.896
H 0.622 3.125 -0.483
H -0.683 1.742 0.984

* * *

## Calculated proton affinity by substituent (isolated molecules, 298.15 K, ±0.5 kcal/mol)

substituent: molecule; product; proton affinity (kcal/mol)
acetamido: CCc1ccncc1NC(C)=O; CCc1cc[nH+]cc1NC(C)=O; 232.9
H: CCc1ccncc1; CCc1cc[nH+]cc1; 227.3
isopropyl: CCc1ccncc1C(C)C; CCc1cc[nH+]cc1C(C)C; 231.9
mercapto: CCc1ccncc1S; CCc1cc[nH+]cc1S; 226.1
hydroxy: CCc1ccncc1O; CCc1cc[nH+]cc1O; 227.2
acetoxy: CCc1ccncc1OC(C)=O; CCc1cc[nH+]cc1OC(C)=O; 227.4
acetyl: CCc1ccncc1C(C)=O; CCc1cc[nH+]cc1C(C)=O; 222.9
benzyl: CCc1ccncc1Cc1ccccc1; CCc1cc[nH+]cc1Cc1ccccc1; 232.0
nitro: CCc1ccncc1[N+](=O)[O-]; CCc1cc[nH+]cc1[N+](=O)[O-]; 213.9
phenyl: CCc1ccncc1-c1ccccc1; CCc1cc[nH+]cc1-c1ccccc1; 230.5
trifluoromethyl: CCc1ccncc1C(F)(F)F; CCc1cc[nH+]cc1C(F)(F)F; 219.0
tert-butyl: CCc1ccncc1C(C)(C)C; CCc1cc[nH+]cc1C(C)(C)C; 232.6
cyano: CCc1ccncc1C#N; CCc1cc[nH+]cc1C#N; 214.8
methylsulfonyl: CCc1ccncc1S(C)(=O)=O; CCc1cc[nH+]cc1S(C)(=O)=O; 219.9
bromo: CCc1ccncc1Br; CCc1cc[nH+]cc1Br; 222.5
carbamoyl: CCc1ccncc1C(N)=O; CCc1cc[nH+]cc1C(N)=O; 223.6
vinyl: C=Cc1cnccc1CC; C=Cc1c[nH+]ccc1CC; 229.3
amino: CCc1ccncc1N; CCc1cc[nH+]cc1N; 232.7
ethyl: CCc1ccncc1CC; CCc1cc[nH+]cc1CC; 231.2
dimethylamino: CCc1ccncc1N(C)C; CCc1cc[nH+]cc1N(C)C; 232.9
'''

**Answer**
trifluoromethyl: CCc1ccncc1C(F)(F)F; CCc1cc[nH+]cc1C(F)(F)F; 219.0
methylsulfonyl: CCc1ccncc1S(C)(=O)=O; CCc1cc[nH+]cc1S(C)(=O)=O; 219.9
ethyl: CCc1ccncc1CC; CCc1cc[nH+]cc1CC; 231.2
dimethylamino: CCc1ccncc1N(C)C; CCc1cc[nH+]cc1N(C)C; 232.9